[Material]
+++
Conformers, calculated (gas phase, atoms numbered as in the SMILES, hydrogens last, ±0.4 kJ/mol)

**N#C/N=C/C=C/C1CC1**

conformer: shape | ΔE (kJ/mol)
1: N3-C4-C5-C6 -179°; C5-C6-C7-C8 -34° | 0.0
2: N3-C4-C5-C6 -1°; C5-C6-C7-C8 -35° | 11.3
3: N3-C4-C5-C6 -5°; C5-C6-C7-C8 -69° | 11.9

**N#C/N=C\C=C/C1CC1**

1: N3-C4-C5-C6 -180°; C5-C6-C7-C8 -147° | 0.0
2: N3-C4-C5-C6 -180°; C5-C6-C7-C8 -36° | 14.9
3: N3-C4-C5-C6 -46°; C5-C6-C7-C8 -154° | 15.1

**N#C/N=C/C=C/S**

1: N3-C4-C5-C6 -180°; C5-C6-S7-H11 0° | 0.0
2: N3-C4-C5-C6 -180°; C5-C6-S7-H11 180° | 1.6
3: N3-C4-C5-C6 0°; C5-C6-S7-H11 0° | 8.5
4: N3-C4-C5-C6 0°; C5-C6-S7-H11 179° | 9.0


Electron affinities of radicals, calculated (gas phase, 298.15 K, ±0.019 eV):

radical: anion | electron affinity (eV)
NCCN=CC[S]: NCCN=CC[S-] | 2.470
+++

[Request]
Write out the material before this again, unchanged.

[Reply]
Conformers, calculated (gas phase, atoms numbered as in the SMILES, hydrogens last, ±0.4 kJ/mol)

**N#C/N=C/C=C/C1CC1**

conformer: shape | ΔE (kJ/mol)
1: N3-C4-C5-C6 -179°; C5-C6-C7-C8 -34° | 0.0
2: N3-C4-C5-C6 -1°; C5-C6-C7-C8 -35° | 11.3
3: N3-C4-C5-C6 -5°; C5-C6-C7-C8 -69° | 11.9

**N#C/N=C\C=C/C1CC1**

1: N3-C4-C5-C6 -180°; C5-C6-C7-C8 -147° | 0.0
2: N3-C4-C5-C6 -180°; C5-C6-C7-C8 -36° | 14.9
3: N3-C4-C5-C6 -46°; C5-C6-C7-C8 -154° | 15.1

**N#C/N=C/C=C/S**

1: N3-C4-C5-C6 -180°; C5-C6-S7-H11 0° | 0.0
2: N3-C4-C5-C6 -180°; C5-C6-S7-H11 180° | 1.6
3: N3-C4-C5-C6 0°; C5-C6-S7-H11 0° | 8.5
4: N3-C4-C5-C6 0°; C5-C6-S7-H11 179° | 9.0


Electron affinities of radicals, calculated (gas phase, 298.15 K, ±0.019 eV):

radical: anion | electron affinity (eV)
NCCN=CC[S]: NCCN=CC[S-] | 2.470

If you live in Catalonia and want to make an appointment at the employment offices to request and start the procedures for unemployment benefits, aid and subsidies, you will have to make an appointment at the SOC, which is the “Servei D’Ocupació de Catalunya“.
The SOC depends directly on the Inem (Sepe), but in Catalonia, instead of going to the Sepe, we have Oficinas de Treball del SOC.
Request an appointment at the Catalunya employment offices
You can request an appointment at the employment offices, online, or by phone. The most common and easy method is online, as it allows you to choose a day (if available). The problem with requesting an appointment at the SOC by telephone is that the system will automatically assign you a date, without the possibility of changing it.
Why do you ask for an appointment at the SOC?

Most of the procedures for unemployed people who have lost their jobs are processed in the Oficines de Treball de Catalunya, known as the SOC, which is the abbreviation of “Servei D’Ocupació de Catalunya”.
The SEPE is responsible for processing all payments derived from aid for the unemployed, such as Active Insertion Income, Tax benefits, unemployment benefits, among others.
In the event that you only want to sign up for unemployment, (Register as a job seeker), or inform and sign up for an INEM (SEPE) , you will not need to make an appointment at Oficina de Treball.
SOC will help you in:
Within the SOC, in addition to benefits, grants and subsidies, they offer many other tools to help the unemployed without work.
I list a few:
- Help in the active search for employment (both unemployed and active workers who want to change jobs).
- Give advice to small entrepreneurs and entrepreneurs.
- Promotion of courses to reinforce the curriculum of all citizens.
- Wide range of free Inem and Sepe courses, both in Barcelona, Girona, Tarragona and Lleida.
Offices of SOC
The SOC has more than 70 offices throughout Catalonia. In it you will be able to request the certificates of the companies, find training courses, change the personal data, access or re-registration of the PIN Code, among other procedures.
In the Official Website SOC You can find out about all the procedures you can do. Whether they help you create a curriculum vitae, such as renewing the demand for employment, finding out about the procedures for working abroad, etc.
When make an appointment and when not?
Keep in mind that although in Catalonia we know it as the SOC, the operation is the same as the rest of Spain, including SOC workers are officials of the state agency, that is, of SEPE INEM.
Competencies of SOC and SEPE
All that concerns the payment of unemployment benefits and contributory benefits, Active Insertion Income, etc.) The only person responsible will always be the SEPE INEM, and for this, prior appointment at the INEM must be requested in advance. On the contrary, if you are not going to process any unemployment assistance, and you are only going to want to sign up for unemployment, signing up as a job seeker, even if you want to look, sign up and do some training course, it is not necessary to make an appointment before INEM, but you can go the day you want to be visited at the SOC – Servicio de Empleo de Cataluña.
With SOC you can:
- Inform you about the active job search, no matter if you are unemployed or active.
- Inform you about starting with a small business.
- Sign up as a job seeker.
- Inem training courses – Sepe
Keep in mind, that within the offices of SOC, there will also be the Offices of the SEPE (Inem), they are the same workers, the only difference is that with the SOC you sign up for unemployment, you inform yourself at a general level and about the courses, (without prior appointment), and in the INEM SEPE you will ALWAYS have to request an appointment (demand inem time).
SOC Offices
In Catalonia there are about 75 work offices, to do the following:
- Request Certificates and Reports
- Find courses for unemployed and active workers
- Renew unemployment
- Search for a job
- Change personal data
- Passwords / PIN
SOC website
If you do not want to attend the SOC Offices, you can often make other arrangements through the Oficial (website Servei D’ocupació de Catalunya), and you can process the following:
- Renew the demand for employment
- Create your CV easily and quickly
- Consult and modify your CV
- Download Labor Reports
- Professional cards
- And much more